# Exercise
How many lines below contain "Sm3NiGaS7"?

# Given
/*
RSi in P2_13 (No. 198): R = Mn, Tc and Re (calculated, machine-learned potential, ±1.2 kcal/mol per atom)

| compound | a (Å) | volume per formula unit (Å³) | R–Si distance (Å) | formation energy from the elements (kcal/mol) |
| --- | --- | --- | --- | --- |
| MnSi | 4.524 | 23.1 | 2.28 | -17 |
| TcSi | 4.743 | 26.7 | 2.38 | -23 |
| ReSi | 4.765 | 27.0 | 2.38 | -12 |

* * *

ESi2O6 in C2/c (No. 15): E = Ti, Mn, Fe, Co and Ni (±0.03 eV/atom)

- TiSi2O6: a 9.559 Å, b 8.681 Å, c 5.289 Å, β 109.9 °, volume per formula unit 103.2 Å³, E–O distance 1.81 Å, energy of formation -3.183 eV/atom
- MnSi2O6: a 9.332 Å, b 8.406 Å, c 5.242 Å, β 110.5 °, volume per formula unit 96.3 Å³, E–O distance 1.80 Å, energy of formation -2.624 eV/atom
- FeSi2O6: a 9.234 Å, b 8.355 Å, c 5.345 Å, β 107.9 °, volume per formula unit 98.1 Å³, E–O distance 1.78 Å, energy of formation -2.419 eV/atom
- CoSi2O6: a 9.218 Å, b 8.241 Å, c 5.224 Å, β 110.4 °, volume per formula unit 93.0 Å³, E–O distance 1.79 Å, energy of formation -2.239 eV/atom
- NiSi2O6: a 9.228 Å, b 8.272 Å, c 5.207 Å, β 111.1 °, volume per formula unit 92.7 Å³, E–O distance 1.82 Å, energy of formation -2.170 eV/atom

* * *

Sm3MGaS7 in P6_3 (No. 173): M = Mn, Fe, Co and Ni (±3 kJ/mol per atom)

Sm3MnGaS7: a 9.813 Å; c 6.062 Å; M–S distance 2.53 Å; formation energy -2180 kJ/mol. Sm3FeGaS7: a 9.763 Å; c 6.050 Å; M–S distance 2.49 Å; formation energy -2064 kJ/mol. Sm3CoGaS7: a 9.732 Å; c 6.035 Å; M–S distance 2.47 Å; formation energy -2043 kJ/mol. Sm3NiGaS7: a 9.681 Å; c 6.099 Å; M–S distance 2.44 Å; formation energy -2053 kJ/mol.

* * *

SmZO3 in Pnma (No. 62): Z = Dy, Er, Tm and Lu

| compound | a (Å) | b (Å) | c (Å) | volume per formula unit (Å³) | Z–O distance (Å) | formation energy (kJ/mol) |
| --- | --- | --- | --- | --- | --- | --- |
| SmDyO3 | 5.981 | 8.421 | 5.728 | 72.1 | 2.22 | -1814 |
| SmErO3 | 5.960 | 8.341 | 5.702 | 70.9 | 2.20 | -1834 |
| SmTmO3 | 5.945 | 8.301 | 5.685 | 70.1 | 2.19 | -1839 |
| SmLuO3 | 5.922 | 8.239 | 5.660 | 69.0 | 2.18 | -1849 |
*/

# Solution
1